All your income and employment data is still locked in bank statements and inaccessible HR & Payroll systems. This very same data is also required at almost all major life events.

Whether it’s getting a job, taking out a loan, or buying/renting a home, you’ll be asked to prove that you are who you say you are and that you’ve earned what you said, where you said you’d earned it. Now imagine instead of sharing past colleagues’ emails to validate this, and scans of old bank statements or payslips, that you could carry all this with you digitally and securely. It makes the lives of your employer, lender, and anyone in between, a lot more straightforward too.

We think there’s a better way forward so we’re hugely excited to be backing Chris Milligan and the whole team at Konfir in their £2m Seed round alongside Triple Point, Portfolio Ventures and a number of strategic angels.

Brisbane born-and-bred founder and CEO Chris came to the UK in 2016 to expand his HRtech company Adepto, a platform that helped businesses match their talent to their projects. Having scaled the business to 50+ employees, Adepto was then acquired by Degreed in 2019 when Chris went on to the US as part of the business integration; they subsequently raised a $150m Series D. It was during his time in the US when the seeds were sown for what was to later become Konfir. With his background in payroll and HR systems, Chris spotted there was a massive opportunity on the table in the UK and Europe as crucial HR and payroll data was starting to become more available. So he set to work getting Konfir off the ground and soon raised a ÂŁ1.6m pre-seed from his previous backers Triple Point Ventures in February 2022.

We were first introduced to Chris last summer by an industry leader in the background checking space and have kept close ties to what they’ve been building ever since. Over the past year, in collaboration with their forward-thinking set of customers, the Konfir team has since built and launched a new way of instantly verifying employment in the UK. Their strong early traction is testament to Chris’ proven ability to execute at pace and to hire a stellar team around him including Head of Growth Steve O’Neill (25 years in the space), Head of Engineering Paolo Escobar and Head of Product Tom McAuliffe (ex-Salary Finance).

The sell to clients is pretty simple: Konfir offers a quick way to confirm employment history. Though seemingly straightforward, the reality is that this solves a major pain point for anyone conducting a background check. Whilst many areas of this process have been automated, such as criminal record checks and ensuring right to work, until now validating employment remains highly manual, offline and unsecure. Chris brought to life how it works right now in his recent interview with TechFundingNews: “it’s emailing and asking ‘did this person work here?’ and hoping to get a reply. But only 60% of those emails get a reply”. The consequence is days of admin, reviews and delays (as well as potential fraud), ultimately causing a really poor first interaction with the new employee. This is especially relevant for employers in the current climate where the battle for talent is only heating up; getting this right as an employer is now critical.

Konfir’s solution, however, condenses all this into a matter of minutes. The journey involves users seamlessly linking data sources including bank account or payroll, then Konfir applies its algorithms to it, and then near instantly ratifies employees’ past 3-5 years employment and income history. All the while the employee retains all the control and ownership of the data; to date, more than 80% of candidates enable Konfir to process their employment history. The raw data itself is only becoming more accessible, but what the industry is desperately missing is the upstream aggregation platform that brings it all together. That said, Konfir is just getting started and there is lots more to do in order to become the defacto for employment and income verification to help people progress seamlessly through life.

Although the Konfir team have started selling their solution into HR, who themselves had a stark realisation during Covid that gone are the days of turning up to job interviews with various print-outs, there is a major opportunity to apply their technology to further use cases where employment and income history needs to be proven. Background checking is big business and these checks aren’t confined to just getting a job; whether it’s moving house, getting a mortgage or a car loan, even applying for a credit card, there are numerous journey’s that could benefit from Konfir’s slick digital offering. This translates into a huge variety and volume of companies crying out for this crucial data validation when helping customers take on life’s big events.

For us at Love Ventures, we look to back exceptional entrepreneurs that are reimagining how, and where, we spend our time and money. Chris is certainly the former, and Konfir itself sits neatly at the intersection of FinTech, PropTech (we’re looking at you tenant verification) and ConsumerTech where we see huge opportunities to drive greater efficiency and unlock opportunities for people to progress in life.

Calculated electron affinities of radicals (isolated molecules, 298.15 K, ±0.5 kcal/mol)

| radical | anion | electron affinity (kcal/mol) |
| --- | --- | --- |
| [NH]CCOC(=O)C(N)Br | [NH-]CCOC(=O)C(N)Br | 27.9 |
| NCCOC(=O)[C](N)Br | NCCOC(=O)[C-](N)Br | 37.6 |

* * *

Bonds broken and formed (computed, isolated molecules, 298.15 K, bond dissociation enthalpies in kJ/mol, ±2 kJ/mol)

ClCC1CCC1CCl + hydrogen ([H][H]) -> hydrogen chloride (Cl) + CC1CCC1CCl
Broken: Cl-C in ClCC1CCC1CCl 353.5, H-H in hydrogen ([H][H]) 435.4
Formed: Cl-H in hydrogen chloride (Cl) 431.1, C-H in CC1CCC1CCl 420.1
ΔH = 788.9 - 851.2 = -62.3 kJ/mol

COc1ccncc1CN + hydrogen chloride (Cl) -> chloromethane (CCl) + NCc1cnccc1O
Broken: C-O in COc1ccncc1CN 292.3, Cl-H in hydrogen chloride (Cl) 431.1
Formed: C-Cl in chloromethane (CCl) 349.7, O-H in NCc1cnccc1O 407.8
ΔH = 723.4 - 757.5 = -34.1 kJ/mol

We’re hugely looking forward to supporting the whole Konfir team on their valiant mission to remove the friction from life events by creating a streamlined, transparent and connected process while enabling people to access, control and share trusted evidence of their employment journey.